
Use /config to

  • Retrieve, modify, or delete configuration information for V‑Spark entities

    • Companies

    • Organizations

    • Folders

    • Analytics applications

  • Retrieve and modify a more limited set of user account settings.

  • Retrieve the system's readonly status.

/config POST requests must include entity information as top-level JSON data. Higher-level entity information does not need to be included in JSON POST data when entity names are included as path parameters.

Data written to V‑Spark with /config is additive—that is, if objects in request JSON data exist, they are configured to use the request JSON. Objects that do not exist are created.


GET | POST | DELETE /config?token=$token
GET | POST | DELETE /config/users?token=$token
GET | POST | DELETE /config/orgs?token=$token
GET | POST | DELETE /config/folders?token=$token
GET | POST | DELETE /config/apps?token=$token

GET | POST | DELETE /config/$co_short?token=$token
GET | POST | DELETE /config/$co_short/orgs?token=$token
GET | POST | DELETE /config/$co_short/folders?token=$token
GET | POST | DELETE /config/$co_short/apps?token=$token
GET | POST | DELETE /config/$co_short/users/$user?token=$token

GET | POST | DELETE /config/$co_short/$org_short?token=$token
GET | POST | DELETE /config/$co_short/$org_short/folders?token=$token
GET | POST | DELETE /config/$co_short/$org_short/apps?token=$token
GET | POST | DELETE /config/$co_short/$org_short/$folder?token=$token
GET | POST | DELETE /config/$co_short/$org_short/apps/$app_name?token=$token

GET /config/system/readonly?token=$token

Authorization token with the required read or write permissions for the request.


Company short name used to filter the request.


Organization short name used to filter the request.

Folder used to filter the request.

The username of a V‑Spark user account.


Name of the application to be queried.


/config endpoints accept requests to retrieve, modify, or delete configurations for organizations, folders, applications, and user accounts, and to retrieve V‑Spark's system configuration.

Note: POSTing a configuration for an entity that does not exist creates a new entity with those attributes.

Returns information about all companies in a V‑Spark installation


Returns information about all organizations that have been defined under companies in a V‑Spark installation


Returns information about all folders that have been defined under organizations in a V‑Spark installation


Returns information about all applications that have been defined in a V‑Spark installation


Use /config/users to retrieve, create, and configure V‑Spark user accounts, to retrieve user account status, to retrieve the authorization method used for login, and to retrieve or configure the permissions that they have in V‑Spark and within each company.

Note: Users are associated with companies. Deleting companies in a V‑Spark installation also deletes any users associated with those companies.

Returns information about whether a V‑Spark installation is or is not running in "read only" mode. You cannot call the /config/system API alone without calling /config/system/readonly API.

Example cURL requests


This example request retrieves the configuration for all of the organizations the token has permission to read.

curl -s http://example.company.com:3000/config/orgs?token=TOKEN

Unrelated to the article above, a data listing:
'''
Geometry and vibrations, calculated (isolated molecules, Å, at the energy minimum)

**COCC[C@@H](C)OC(=O)CNC(C)=O, C9H17NO4**

Frequencies (harmonic, cm-1): 16, 33, 39, 47, 59, 83, 90, 99, 116, 174, 190, 217, 224, 235, 288, 306, 323, 358, 427, 457, 477, 498, 586, 598, 621, 647, 715, 813, 870, 906, 957, 966, 995, 1006, 1015, 1030, 1061, 1064, 1109, 1158, 1172, 1182, 1186, 1192, 1233, 1242, 1249, 1267, 1285, 1292, 1347, 1387, 1398, 1408, 1420, 1423, 1434, 1480, 1483, 1485, 1493, 1498, 1501, 1501, 1510, 1515, 1537, 1553, 1743, 1787, 2985, 2996, 3018, 3046, 3051, 3052, 3056, 3059, 3091, 3102, 3118, 3134, 3138, 3142, 3144, 3158, 3632
Zero-point energy: 694 kJ/mol
Entropy at 298.15 K (vibrations below 60 cm^-1 counted as 60): 558.3 J/(mol K)
Rotational constants (GHz): 2.276, 0.203, 0.197

31
COCC[C@@H](C)OC(=O)CNC(C)=O C9H17NO4
H -0.9348 2.2165 1.6796
H -2.0365 -6.2318 -1.7594
H 2.2373 1.5645 1.2900
C -1.1949 -5.6581 -1.3828
O -2.6609 -4.5674 0.1671
H 2.6308 4.8443 0.2550
N -1.0816 -3.3022 -0.8184
H -1.5201 -2.3801 1.0064
H -0.5495 -5.3667 -2.2081
C -1.7241 -4.4773 -0.6087
H 0.7379 1.1157 -0.6130
C 1.4667 0.8004 1.3789
H -2.3724 -1.7039 -0.3618
C 0.3474 1.0797 0.4005
H 1.9237 -0.1615 1.1599
O 1.0904 3.6802 -0.4960
C -0.4505 2.3322 0.7079
O -0.6233 -0.0003 0.4668
C -0.3378 -1.1006 -0.2264
H 1.0909 0.7941 2.4020
C 1.8885 4.8396 -0.5493
H -0.2316 4.4631 0.8812
H -0.6323 -6.2944 -0.7017
C -1.4193 -2.1356 -0.0518
H -0.2528 -3.2482 -1.3854
H -1.2344 2.4410 -0.0416
H 1.2767 5.7429 -0.4650
H 2.3989 4.8403 -1.5076
H 1.1205 3.5500 1.5590
O 0.6453 -1.2578 -0.9084
C 0.4018 3.5813 0.7309

**COCC[C@@H](C)OC(=O)C[S@@](C)=O, C8H16O4S**

Frequencies (harmonic, cm-1): 31, 44, 54, 57, 89, 104, 129, 138, 204, 209, 216, 238, 241, 257, 300, 321, 348, 367, 408, 434, 479, 574, 592, 685, 702, 794, 806, 859, 885, 915, 950, 964, 978, 995, 1019, 1055, 1099, 1136, 1147, 1151, 1165, 1176, 1196, 1218, 1235, 1269, 1297, 1325, 1334, 1344, 1400, 1414, 1419, 1434, 1442, 1456, 1470, 1474, 1485, 1498, 1502, 1508, 1521, 1536, 1788, 2987, 2997, 3041, 3044, 3044, 3050, 3069, 3074, 3095, 3113, 3131, 3136, 3138, 3151, 3156, 3160
Zero-point energy: 636 kJ/mol
Entropy at 298.15 K (vibrations below 60 cm^-1 counted as 60): 532.6 J/(mol K)
Rotational constants (GHz): 0.870, 0.492, 0.360

29
COCC[C@@H](C)OC(=O)C[S@@](C)=O C8H16O4S
H 4.2612 1.0580 -2.2503
H 0.8747 -0.4792 -3.2979
H -2.3107 1.3786 1.0205
O -0.0924 -0.5451 2.5560
C -0.2216 -0.7769 -1.4884
C -0.5543 0.6797 2.0265
H 1.5222 -1.4037 3.4167
H 0.1605 1.0590 1.2899
H 0.5214 1.0428 -2.3909
O 2.2642 0.5813 -0.2022
C -3.1688 -0.8380 -0.4006
O -0.3002 -1.9788 -1.4856
C 1.2321 -0.4296 3.0326
C -1.8290 -0.5553 0.2390
H 1.9089 -0.1331 2.2281
H -2.5913 0.0359 2.1305
C 3.2418 0.9685 -2.6161
S 2.3914 -0.1409 -1.4891
H -3.0561 -1.5287 -1.2334
C -1.9020 0.4331 1.3836
H -0.6482 1.4233 2.8273
H 1.2924 0.3056 3.8418
O -0.9500 0.0538 -0.7466
C 0.7773 -0.0122 -2.3197
H -3.6214 0.0860 -0.7598
H 2.7488 1.9382 -2.5947
H -3.8370 -1.2894 0.3317
H -1.3556 -1.4765 0.5694
H 3.2415 0.5435 -3.6183

**COCC[C@@H](C)OC(=O)Cc1ccc(OC)cc1, C14H20O4**
'''
(end of the data)

The following example request retrieves the configuration for all of the organizations associated with the company DocTestCo the token has permission to read.

curl -s http://example.company.com:3000/config/DocTestCo/orgs?token=$token

The following example request retrieves the account configuration for the testUser user account. The JSON after the cURL request shows an example JSON user data response

curl -s 'http://example.company.com:3000/config/DocTestCo/users/testUser?token=$token'

    "name": "bscott284@medallia.com",
    "email": "bscott284@medallia.com",
    "company": "MedalliaSSO",
    "auth": {
        "verified": true,
        "disabled": false,
        "method": "standard"
    "permissions": {
        "Medallia": {
            "orgs": {
                "Medallia-Demo": [

The following example request creates or modifies the entity defined in the local file post-config.json.

curl -s -X POST -H "Content-Type:application/json" "http://example.company.com/config?token=TOKEN" --data @post-config.json

The following example request creates or modifies the testUser user account to the configuration defined in the local file user-config.json.

curl -s -H "Content-Type:application/json" -X POST 'http://example.company.com:3000/config/DocTestCo/users/testUser?token=$token' --data @user-config.json

Use DELETE with /config to delete company, organization, folder, application, user, and system entities and configurations.

Warning: Entity deletion is permanent and cannot be undone.

The following example request deletes the testUser user account from the Docs-Org organization.

curl -s -X DELETE 'http://example.company.com:3000/config/Docs-Co/Docs-Org/users/testUser?token=$token'

The following example request deletes the Test01 folder and all data below it.

curl -s -X DELETE 'http://example.company.com:3000/config/Docs-Co/Docs-Org/Test01?token=TOKEN'

The following example request deletes the Docs-Org organization and all folders and other data associated with it.

curl -s -X DELETE 'http://example.company.com:3000/config/Docs-Co/Docs-Org?token=TOKEN&multi=true&tree=true'

Use these parameters when deleting multiple entities with /config.


Optional. Include tree=true with DELETE requests to delete non-empty entities like companies or organizations that contain lower-level folders or applications. By default, tree=false and entities containing lower-level entities cannot be deleted.


Required to enable the deletion of multiple entities with a single request.

Python example

Use these sample Python scripts to test /config operations:

____________
Bonds broken and formed (computed, gas phase, 298.15 K, bond dissociation enthalpies in kcal/mol, ±0.5 kcal/mol):

CC1(C#N)OCCO1 + N (ammonia) -> CC1(N)OCCO1 + C#N (hydrogen cyanide): ΔH 2.5 kcal/mol
  broken: C-C in CC1(C#N)OCCO1 111.0, N-H in N (ammonia) 107.2
  formed: C-N in CC1(N)OCCO1 89.4, C-H in C#N (hydrogen cyanide) 126.3
____________
The page goes on here.


This example command saves system company configuration to an output file.

python api_get_config.py $host $token /config $http_code $output_file

Uses the root token to retrieve the system's company token list and entity hierarchy.

python get_deep_config.py $host:$port $token

The first example command writes top-level company JSON to V‑Spark. The specified company is created or updated to the supplied configuration.

python api_post.config.py $host $token /config 200 $input_file

The next example command writes lower-level organization JSON to V‑Spark. The specified organization is created or updated to the supplied configuration.

python api_post_config.py $host $token /config/orgs 200 $input_file
Hostname or URL for the system running V‑Spark.
Port configured for the host system. Default 3000.

Authorization token with the required read or write permissions for the request.

The HTTP code expected to be returned with the response.
File path for query input.
File path for query output.